NIH Record - National Institutes of Health

Origins of Lung Cancer in Never Smokers

line illustration of lungs with magnifying glass hovering over left lung
Researchers from NCI identified three subtypes of lung cancers in people who never smoked.

Photo:  NCI

Researchers from NCI identified three subtypes of lung cancers in people who never smoked. The results, which appeared in Nature Genetics, could help guide more precise lung cancer treatments.

About 10-25 percent of all lung cancers occur in people who have never smoked; yet most genomic studies of lung cancer have been done in people who smoked at some point in their lives. Thus, a dearth of information exists about lung cancer in never smokers.  

With support from NHLBI and NIEHS, the research team sequenced the genomes of tumors from 232 lung cancer patients who never smoked. The researchers did not find patterns of mutations associated with smoking. This suggests that lung cancer in never smokers results from mechanisms distinct from that caused by smoking.

The team identified three subtypes of tumors based on a type of mutation called copy number alterations. They named these subtypes after musical terms for relative “loudness.”

The “piano” (quiet) subtype was most common, accounting for almost half of the never smokers’ tumors. It featured fewer mutations than the other two subtypes and greater variation among cells within the same tumor. Piano tumors also had the longest telomeres, which suggests the tumor cells had divided fewer times than the other subtypes.

The researchers estimated that in piano tumors, the mutations allowing tumor cells to grow and spread first occurred, on average, about a decade before diagnosis. These tumors thus grew very slowly. The unique features of the piano subtype suggest that at least some of them were derived from reactivated stem cells.

-- calculated results --
<<<
## Crystal structures (calculated, ±0.05 eV/atom)

### Sn2SO5
Space group P-42_1c (No. 114), 64 atoms in the conventional cell
Cell: a = 10.808 Å, c = 8.902 Å
Sn ×8 at 0.5191 0.2079 0.7427
Sn ×8 at 0.6625 0.5082 0.6358
S ×8 at 0.7977 0.2095 0.5064
O ×8 at 0.8154 0.1703 0.3464
O ×8 at 0.9039 0.1662 0.5957
O ×8 at 0.6821 0.1533 0.5599
O ×8 at 0.2087 0.6549 0.5091
O ×8 at 0.1275 0.9818 0.1117
Volume 130.0 Å³ per formula unit, formation energy -1.552 eV/atom

---

### TaCo3
Space group R-3m (No. 166), 36 atoms in the conventional cell
Cell: a = 5.154 Å, c = 18.714 Å
Ta ×3 at 0.6667 0.3333 0.3333
Ta ×6 at 0.0000 0.0000 0.2188
Co ×9 at 0.5000 0.0000 0.0000
Co ×18 at 0.4913 0.5087 0.2231
Volume 47.8 Å³ per formula unit, formation energy -0.230 eV/atom
Same arrangement of atoms: HfNi3
>>>

By contrast, the “mezzo-forte” (moderately loud) and “forte” (loud) tumors appeared to grow much faster than the piano tumors. They also often had mutations in a gene, EGFR, that is often altered in lung cancer. In forte tumors, the entire genome was often duplicated, which is often seen in lung cancers among people who smoke. Five mutations often found in forte and mezzo-forte tumors were each estimated to double the risk of death.—adapted from NIH Research Matters

The NIH Record

The NIH Record, founded in 1949, is the biweekly newsletter for employees of the National Institutes of Health.

Published 25 times each year, it comes out on payday Fridays.

~~~
# Crystal structure (calculated, ±0.7 kcal/mol per atom)

### Li4Mn3Cr3V2O16
Space group P1 (No. 1), 28 atoms in the conventional cell
Cell: a = 5.719 Å, b = 5.738 Å, c = 9.292 Å, α = 89.12 °, β = 89.93 °, γ = 60.92 °
Li ×1 at 0.3350 0.3192 0.1018
Li ×1 at 0.0049 0.0032 0.0060
Li ×1 at 0.9953 0.0106 0.5052
Li ×1 at 0.6632 0.6640 0.6040
Mn ×1 at 0.1699 0.1701 0.7860
Mn ×1 at 0.3379 0.8237 0.2856
Mn ×1 at 0.8225 0.3463 0.2819
V ×1 at 0.3259 0.3349 0.5102
V ×1 at 0.6748 0.6707 0.0085
Cr ×1 at 0.1757 0.6570 0.7855
Cr ×1 at 0.6602 0.1723 0.7843
Cr ×1 at 0.8271 0.8341 0.2878
O ×1 at 0.1643 0.6801 0.4065
O ×1 at 0.4766 0.4791 0.6554
O ×1 at 0.3320 0.3237 0.8946
O ×1 at 0.0038 0.0033 0.6912
O ×1 at 0.0009 0.0132 0.1935
O ×1 at 0.6656 0.1754 0.4001
O ×1 at 0.0369 0.4742 0.6630
O ×1 at 0.4716 0.0388 0.6600
O ×1 at 0.8348 0.8236 0.9078
O ×1 at 0.1507 0.2058 0.4100
O ×1 at 0.5179 0.9522 0.1577
O ×1 at 0.9642 0.5183 0.1636
O ×1 at 0.6627 0.6567 0.3924
O ×1 at 0.3345 0.8336 0.9025
O ×1 at 0.5470 0.4879 0.1481
O ×1 at 0.8438 0.3280 0.8989
Volume 266.4 Å³ per formula unit, formation energy -1475 kcal/mol

-----

# Relaxed crystal structures (computed, ±0.03 eV per atom)

EuDyTi4O12
Space group Amm2 (No. 38), 36 atoms in the conventional cell
Cell: a = 7.531 Å, b = 7.801 Å, c = 7.512 Å
Eu ×2; neighbours 10 O at 2.38–2.99 Å
Dy ×2; neighbours 10 O at 2.16–3.09 Å
Ti ×8; neighbours 6 O at 1.83–2.17 Å
O ×8; neighbours 2 Ti at 1.83–2.03 Å, 1 Eu at 2.38 Å, 1 Dy at 3.09 Å
O ×4; neighbours 2 Ti at 2.17 Å, 1 Dy at 2.49 Å, 1 Eu at 2.57 Å
O ×4; neighbours 2 Ti at 1.86 Å, 1 Dy at 2.27 Å
O ×4; neighbours 2 Ti at 1.95 Å, 1 Dy at 2.16 Å
O ×4; neighbours 2 Ti at 1.91 Å, 2 Eu at 2.46–2.99 Å
Volume 220.7 Å³ per formula unit, formation energy −54.29 eV per formula unit

---

Eu2DyWO6
Space group Fm-3m (No. 225), 40 atoms in the conventional cell
Cell: a = 8.261 Å
Eu ×8; neighbours 12 O at 2.92 Å
Dy ×4; neighbours 6 O at 2.18 Å
W ×4; neighbours 6 O at 1.95 Å
O ×24; neighbours 1 W at 1.95 Å, 1 Dy at 2.18 Å, 4 Eu at 2.92 Å
Volume 141.0 Å³ per formula unit, formation energy −30.48 eV per formula unit

---

EuDy2Se4
Space group Pnma (No. 62), 28 atoms in the conventional cell
Cell: a = 12.358 Å, b = 4.121 Å, c = 14.837 Å
Eu ×4; neighbours 8 Se at 3.17–3.42 Å
Dy ×4; neighbours 6 Se at 2.78–2.87 Å
Dy ×4; neighbours 6 Se at 2.81–2.87 Å
Se ×4; neighbours 3 Dy at 2.84–2.87 Å, 2 Eu at 3.17 Å
Se ×4; neighbours 3 Dy at 2.78–2.81 Å, 2 Eu at 3.36–3.42 Å
Se ×4; neighbours 3 Dy at 2.86 Å, 2 Eu at 3.17 Å
Se ×4; neighbours 3 Dy at 2.83–2.86 Å, 2 Eu at 3.19 Å
Volume 188.9 Å³ per formula unit, formation energy −15.76 eV per formula unit

# Relaxed crystal structure (±3 kJ/mol per atom)

DyF3
Space group P-3c1 (No. 165), 24 atoms in the conventional cell
Cell: a = 6.781 Å, c = 6.949 Å
Dy ×6 at 0.3453 0.0000 0.2500; neighbours 11 F at 2.27–2.93 Å
F ×2 at 0.0000 0.0000 0.2500; neighbours 3 Dy at 2.34 Å
F ×4 at 0.3333 0.6667 0.1825; neighbours 3 Dy at 2.27 Å
F ×12 at 0.3738 0.3073 0.0789; neighbours 4 Dy at 2.32–2.93 Å
Volume 46.1 Å³ per formula unit, formation energy −1690 kJ/mol
Same arrangement of atoms: ErH3, YF3, LaF3, PrF3
~~~

Editor: Dana Talesnik

Associate Editor: Patrick Smith

Unrelated to the page above, a data listing:
=====
# Relaxed crystal structures (calculated, machine-learned potential, ±0.05 eV/atom)

### Al2TiCl8
Space group C2/c (No. 15), 44 atoms in the conventional cell
Cell: a = 16.946 Å, b = 7.561 Å, c = 11.725 Å, β = 131.23 °
Ti ×4 at 0.5000 0.5108 0.7500
Al ×8 at 0.4077 0.7554 0.9635
Cl ×8 at 0.3320 0.9836 0.9479
Cl ×8 at 0.4104 0.2468 0.2815
Cl ×8 at 0.5659 0.2642 0.6811
Cl ×8 at 0.1592 0.0137 0.5331
Volume 282.5 Å³ per formula unit, formation energy -1.807 eV/atom

### Co3Al
Space group P6_3/mmc (No. 194), 8 atoms in the conventional cell
Cell: a = 5.047 Å, c = 4.112 Å
Al ×2 at 0.6667 0.3333 0.2500
Co ×6 at 0.1654 0.3308 0.2500
Volume 45.4 Å³ per formula unit, formation energy -0.184 eV/atom
Same arrangement of atoms: K3Sr, TlSn3, InSn3, CeEu3

### Co3Al
Space group Pm-3m (No. 221), 4 atoms in the conventional cell
Cell: a = 3.570 Å
Al ×1 at 0.0000 0.0000 0.0000
Co ×3 at 0.5000 0.5000 0.0000
Volume 45.5 Å³ per formula unit, formation energy -0.171 eV/atom
Same arrangement of atoms: Ca3Mg, CuGa3, Cd3In, Sc3Al

### Co2Al5
Space group P6_3/mmc (No. 194), 28 atoms in the conventional cell
Cell: a = 7.645 Å, c = 7.570 Å
Al ×2 at 0.0000 0.0000 0.0000
Al ×6 at 0.4679 0.9359 0.2500
Al ×12 at 0.1945 0.3890 0.9401
Co ×2 at 0.3333 0.6667 0.7500
Co ×6 at 0.1273 0.2546 0.2500
Volume 95.8 Å³ per formula unit, formation energy -0.432 eV/atom

### Co4Al13
Space group Pnnm (No. 58), 102 atoms in the conventional cell
Cell: a = 12.351 Å, b = 14.382 Å, c = 8.155 Å
Al ×4 at 0.7558 0.9033 0.0000
Al ×4 at 0.8501 0.0648 0.0000
Al ×4 at 0.6578 0.7090 0.0000
Al ×4 at 0.6607 0.5248 0.0000
Al ×4 at 0.8880 0.7562 0.0000
Al ×4 at 0.5717 0.2402 0.0000
Al ×4 at 0.5546 0.9228 0.0000
Al ×2 at 0.0000 0.5000 0.0000
Al ×4 at 0.8467 0.3270 0.0000
Al ×8 at 0.9551 0.1833 0.2232
Al ×8 at 0.6585 0.3689 0.2104
Al ×8 at 0.8290 0.4921 0.2318
Al ×4 at 0.0000 0.0000 0.2510
Al ×8 at 0.7341 0.1794 0.2203
Al ×8 at 0.9713 0.6343 0.2221
Co ×4 at 0.6457 0.0848 0.0000
Co ×4 at 0.8387 0.6006 0.0000
Co ×4 at 0.9519 0.9093 0.0000
Co ×4 at 0.5192 0.3985 0.0000
Co ×8 at 0.6567 0.8228 0.2219
Volume 241.4 Å³ per formula unit, formation energy -0.377 eV/atom

### Co4Al
Space group R-3m (No. 166), 15 atoms in the conventional cell
Cell: a = 2.567 Å, c = 29.924 Å
Al ×3 at 0.0000 0.0000 0.0000
Co ×6 at 0.6667 0.3333 0.7345
Co ×6 at 0.0000 0.0000 0.7998
Volume 56.9 Å³ per formula unit, formation energy -0.024 eV/atom
Same arrangement of atoms: CrPt4, WIr4, Co4Ga, OsPt4

### Co6Al19
Space group C2/m (No. 12), 100 atoms in the conventional cell
Cell: a = 15.097 Å, b = 8.067 Å, c = 12.405 Å, β = 108.36 °
Al ×8 at 0.4920 0.7190 0.8314
Al ×4 at 0.4220 0.0000 0.9205
Al ×4 at 0.2661 0.0000 0.9812
Al ×8 at 0.1782 0.7236 0.8360
Al ×4 at 0.2565 0.0000 0.5236
Al ×4 at 0.0268 0.0000 0.6690
Al ×4 at 0.4111 0.0000 0.7154
Al ×8 at 0.1270 0.8066 0.0239
Al ×4 at 0.1809 0.0000 0.2282
Al ×8 at 0.3711 0.7148 0.6103
Al ×4 at 0.0000 0.7497 0.5000
Al ×4 at 0.0670 0.5000 0.6734
Al ×4 at 0.2107 0.0000 0.7369
Al ×8 at 0.1851 0.7230 0.6137
Co ×4 at 0.0814 0.5000 0.8799
Co ×4 at 0.4089 0.0000 0.5154
Co ×4 at 0.1001 0.0000 0.5162
Co ×4 at 0.1089 0.0000 0.8688
Co ×8 at 0.3252 0.7769 0.7803
Volume 358.5 Å³ per formula unit, formation energy -0.378 eV/atom

### Sr2CoCu2AlO7
Space group Ima2 (No. 46), 52 atoms in the conventional cell
Cell: a = 22.519 Å, b = 5.320 Å, c = 5.262 Å
Sr ×8 at 0.6491 0.9898 0.9876
Al ×4 at 0.0000 0.0000 0.9816
Co ×4 at 0.7500 0.4366 0.0254
Cu ×8 at 0.5608 0.0007 0.4811
O ×4 at 0.7500 0.1040 0.8872
=====

Assistant Editor: Eric Bock

Staff Writer: Amber Snyder